Student Courtney Mullins presents a marketing plan she and her classmates developed for the Clearfield-based PGP.
Business administration students at Penn State DuBois have put their classroom lessons to real-world use by conducting feasibility studies and preparing marketing plans for a local company. The project for the BA 321 Contemporary Skills for Business Professionals class asked students to work with management at Pennsylvania Grain Processing (PGP) in Clearfield, a producer and wholesaler of grains, as well as a producer of ethanol.
Students were challenged with three different facets of a project for PGP. They were tasked with determining whether or not the local market would make the sale E85 ethanol profitable; determining the best location for an E85 ethanol pump station; and developing a marketing plan for the E85, as well as PGP as a whole. The class was broken into three groups, each of which completed one task in the overall project.
"We find a problem a business has and we offer a solution," said Penn State DuBois Senior Instructor of Business Administration Laurie Breakey, noting the benefits to both students and PGP. "The goal is to learn about the businesses in our area, give the students real-world experience and help the businesses with their needs."
The students related their findings to PGP representatives during a formal presentation on campus. They determined that the current market would not likely support an E85 station, but offered ways to make it more appealing, like combining the station with a convenience store.
-- simulation data --
'''
**Acidities of CSc1ccc(S)s1, computed (gas phase, 298.15 K, from a machine-learned potential, ±0.5 kcal/mol)**

| ion formed | atom | deprotonation enthalpy (kcal/mol) |
| --- | --- | --- |
| CSc1ccc([S-])s1 | S | 330.6 |


Calculated bond strengths (isolated molecules, 298.15 K, from a machine-learned potential, ±0.6 kcal/mol):

COc1oc(NC(C)=O)cc1C(=O)O

bond	radicals formed	bond dissociation enthalpy (kcal/mol)
C-O	methyl radical, [CH3] + CC(=O)Nc1cc(C(=O)O)c([O])o1	41.0
C-O	methoxy radical, C[O] + CC(=O)Nc1cc(C(=O)O)[c]o1	109.6
C-N	COc1o[c]cc1C(=O)O + CC([NH])=O	117.3
C-N	COc1oc([NH])cc1C(=O)O + acetyl radical, C[C]=O	69.0
C-C	COc1oc(N[C]=O)cc1C(=O)O + methyl radical, [CH3]	89.7
C-C	COc1[c]cc(NC(C)=O)o1 + O=[C]O	114.2
C-O	COc1oc(NC(C)=O)cc1[C]=O + hydroxyl radical, [OH]	109.1
C-H	[CH2]Oc1oc(NC(C)=O)cc1C(=O)O + hydrogen atom, [H]	99.9
N-H	COc1oc([N]C(C)=O)cc1C(=O)O + hydrogen atom, [H]	81.9
C-H	[CH2]C(=O)Nc1cc(C(=O)O)c(OC)o1 + hydrogen atom, [H]	98.7
C-H	COc1oc(NC(C)=O)[c]c1C(=O)O + hydrogen atom, [H]	122.6
O-H	COc1oc(NC(C)=O)cc1C([O])=O + hydrogen atom, [H]	109.3

COc1oc(NC(C)=O)cc1[N+](=O)[O-]

bond	radicals formed	bond dissociation enthalpy (kcal/mol)
C-O	methyl radical, [CH3] + CC(=O)Nc1cc([N+](=O)[O-])c([O])o1	41.7
C-O	methoxy radical, C[O] + CC(=O)Nc1cc([N+](=O)[O-])[c]o1	110.1
C-N	COc1o[c]cc1[N+](=O)[O-] + CC([NH])=O	117.4
C-N	COc1oc([NH])cc1[N+](=O)[O-] + acetyl radical, C[C]=O	69.0
C-C	COc1oc(N[C]=O)cc1[N+](=O)[O-] + methyl radical, [CH3]	90.2
C-H	[CH2]Oc1oc(NC(C)=O)cc1[N+](=O)[O-] + hydrogen atom, [H]	99.8
N-H	COc1oc([N]C(C)=O)cc1[N+](=O)[O-] + hydrogen atom, [H]	82.7
C-H	[CH2]C(=O)Nc1cc([N+](=O)[O-])c(OC)o1 + hydrogen atom, [H]	97.7
C-H	COc1oc(NC(C)=O)[c]c1[N+](=O)[O-] + hydrogen atom, [H]	123.6
C-N	COc1[c]cc(NC(C)=O)o1 + O=[N+][O-]	76.7


# Bond lengths and angles, computed (gas phase, atoms numbered as in the SMILES, hydrogens last)

## C[C@@H](OCNC(=O)N[C@H]1CN1)Oc1nc(CNN)no1

bond: length (Å)
- C1-C2: 1.500
- C2-O3: 1.380
- O3-C4: 1.426
- C4-N5: 1.428
- N5-C6: 1.372
- C6=O7: 1.224
- C6-N8: 1.372
- N8-C9: 1.426
- C9-C10: 1.470
- C10-N11: 1.475
- C2-O12: 1.460
- O12-C13: 1.309
- C13:N14: 1.301
- N14:C15: 1.376
- C15-C16: 1.488
- C16-N17: 1.461
- N17-N18: 1.428
- C15:N19: 1.301
- N19:O20: 1.413
- N11-C9: 1.471
- O20:C13: 1.327
- C1-H21: 1.087
- C1-H22: 1.087
- C1-H23: 1.087
- C2-H24: 1.088
- C4-H25: 1.086
- C4-H26: 1.087
- N5-H27: 1.005
- N8-H28: 1.009
- C9-H29: 1.083
- C10-H30: 1.080
- C10-H31: 1.081
- N11-H32: 1.020
- C16-H33: 1.091
- C16-H34: 1.096
- N17-H35: 1.011
- N18-H36: 1.018
- N18-H37: 1.019

angle: value (degrees)
- C1-C2-O3: 108.9
- C1-C2-O12: 108.4
- O3-C2-O12: 107.7
- C2-O3-C4: 115.4
- O3-C4-N5: 112.5
- C4-N5-C6: 122.3
- N5-C6-O7: 122.7
- N5-C6-N8: 114.8
- O7-C6-N8: 122.5
- C6-N8-C9: 121.2
- N8-C9-C10: 118.7
- N8-C9-N11: 119.6
- C10-C9-N11: 60.2
- C9-C10-N11: 59.9

## C[C@@H](OCOC(=O)c1cc(S)n[nH]1)OC(F)(F)F

bond: length (Å)
- C1-C2: 1.500
- C2-O3: 1.393
- O3-C4: 1.384
- C4-O5: 1.439
- O5-C6: 1.338
- C6=O7: 1.208
- C6-C8: 1.464
- C8:C9: 1.380
- C9:C10: 1.408
- C10-S11: 1.750
- C10:N12: 1.334
- N12:N13: 1.339
- C2-O14: 1.446
- O14-C15: 1.338
- C15-F16: 1.342
- C15-F17: 1.338
- C15-F18: 1.318
- N13:C8: 1.349
- C1-H19: 1.087
- C1-H20: 1.087
- C1-H21: 1.087
- C2-H22: 1.090
- C4-H23: 1.088
- C4-H24: 1.085
- C9-H25: 1.074
- S11-H26: 1.337
- N13-H27: 1.005

angle: value (degrees)
- C1-C2-O3: 108.1
- C1-C2-O14: 109.2
- O3-C2-O14: 107.8
- C2-O3-C4: 114.9
- O3-C4-O5: 107.4
- C4-O5-C6: 114.2
- O5-C6-O7: 124.4
'''
-- end --
"Our recommendation is going to be to not put a pump here for a couple of years, at least. After that, the demand could grow," explained student Matt Santaniello of Brockway.
If a station were to be constructed in the area, another group of students determined the best possible location for it would be a tract of land that is for sale near the Clearfield exit 121, off of Interstate 80. They decided upon this property due to its close proximity to a major highway, high visibility, and availability for purchase at a fair market price.
The third group assembled an overall marketing plan for PGP that would help to increase their presence in the community, whether or not they were to sell E85 locally.
"We looked into many different forms of marketing, including radio ads, social media, sponsorships and using business events through the chamber of commerce," said student Courtney Mullins. She explained that their goal was to help project a positive image of PGP in the community, regardless of the sale of E85, and to highlight the things the company does to support Clearfield and surrounding communities, such as their support of charitable organizations and community events. The students also suggested welcoming the public to learn more about their operation by holding an open house and tours at their facility.
Representatives from PGP who attended the presentation, such as the company's bulk freight coordinator, Gary Lyons, were impressed with the students' work. Lyons said, "I think they did an excellent job. It definitely helps now that we're thinking about expanding into retail and doing more than just wholesale. The marketing aspect and reaching out to the community is good. So many people in the area have no idea what we do or how we contribute to the local economy."
PGP's Clearfield plant processes 125,000 bushels of corn to produce 360,000 gallons of ethanol each day.